**Given**
Calculated positions (Å) and forces (kJ/mol/Å, ±0.9), one bond to hydrogen stretched or pressed. Atoms in the order of the SMILES, hydrogens last

molecule	bond	relaxed length (Å)	length (Å)	force on H, away from its neighbour (kJ/mol/Å)	energy above the relaxed shape (kJ/mol)
COc1ccc(C(=O)C(=O)NC(C)=O)cc1	C1–H18	1.085	1.193	-264.2	15.9

COc1ccc(C(=O)C(=O)NC(C)=O)cc1:

Positions:
C1 -4.846 -0.923 1.386
O2 -4.456 0.106 0.490
C3 -3.139 0.223 0.218
C4 -2.149 -0.594 0.756
C5 -0.818 -0.383 0.411
C6 -0.462 0.639 -0.470
C7 0.913 0.927 -0.911
O8 1.158 1.782 -1.744
C9 2.128 0.157 -0.328
O10 2.054 -0.646 0.577
N11 3.276 0.527 -0.972
C12 4.593 0.090 -0.771
C13 4.840 -0.960 0.266
O14 5.463 0.581 -1.450
C15 -1.477 1.452 -1.006
C16 -2.795 1.252 -0.668
H17 -4.386 -0.785 2.364
H18 -6.032 -0.835 1.485
H19 -4.583 -1.905 0.992
H20 -2.393 -1.392 1.438
H21 -0.055 -1.015 0.835
H22 3.159 1.239 -1.682
H23 5.901 -1.188 0.258
H24 4.251 -1.850 0.056
H25 4.528 -0.607 1.246
H26 -1.201 2.241 -1.690
H27 -3.582 1.872 -1.072

Forces:
C1 -236.1 22.8 14.5
O2 -9.4 -4.9 5.0
C3 -1.0 1.1 0.2
C4 1.4 -0.5 -0.3
C5 2.0 -2.5 1.6
C6 1.7 1.4 -2.1
C7 -0.2 0.8 0.3
O8 -0.7 -0.9 0.7
C9 2.6 -4.1 2.7
O10 -0.8 2.8 -2.8
N11 -4.5 1.5 0.1
C12 -2.5 -2.0 2.5
C13 2.4 -1.1 1.1
O14 4.3 2.2 -3.2
C15 -0.4 0.3 0.4
C16 -0.3 -0.5 0.2
H17 -8.5 2.3 1.7
H18 262.5 -20.6 -21.6
H19 -9.2 1.4 -0.5
H20 -0.3 -0.8 0.6
H21 -1.0 1.0 -0.6
H22 0.4 -0.2 -0.2
H23 -2.2 0.5 0.3
H24 0.1 0.0 0.3
H25 0.0 -0.2 -0.8
H26 -0.2 0.1 -0.4
H27 -0.2 0.0 0.3


Bond strengths, computed (gas phase, 298.15 K, ±0.6 kcal/mol)

CC(=O)c1ccc2c(S)c[nH]c2c1:

| bond | radicals formed | bond dissociation enthalpy (kcal/mol) |
| --- | --- | --- |
| C-C | [CH3] + O=[C]c1ccc2c(S)c[nH]c2c1 | 84.9 |
| C-C | C[C]=O + Sc1c[nH]c2c[c]ccc12 | 99.3 |
| C-S | CC(=O)c1ccc2[c]c[nH]c2c1 + [SH] | 95.4 |
| C-H | [CH2]C(=O)c1ccc2c(S)c[nH]c2c1 + [H] | 96.7 |
| C-H | CC(=O)c1[c]cc2c(S)c[nH]c2c1 + [H] | 112.2 |
| C-H | CC(=O)c1c[c]c2c(S)c[nH]c2c1 + [H] | 114.2 |
| S-H | CC(=O)c1ccc2c([S])c[nH]c2c1 + [H] | 75.1 |
| C-H | CC(=O)c1ccc2c(S)[c][nH]c2c1 + [H] | 119.9 |
| N-H | CC(=O)c1ccc2c(c1)[N]C=C2S + [H] | 87.7 |
| C-H | CC(=O)c1[c]c2[nH]cc(S)c2cc1 + [H] | 113.2 |

CC(=O)c1ccc2c([N+](=O)[O-])c[nH]c2c1:

| bond | radicals formed | bond dissociation enthalpy (kcal/mol) |
| --- | --- | --- |
| C-C | [CH3] + O=[C]c1ccc2c([N+](=O)[O-])c[nH]c2c1 | 85.5 |
| C-C | C[C]=O + O=[N+]([O-])c1c[nH]c2c[c]ccc12 | 99.0 |
| C-H | [CH2]C(=O)c1ccc2c([N+](=O)[O-])c[nH]c2c1 + [H] | 96.7 |
| C-H | CC(=O)c1[c]cc2c([N+](=O)[O-])c[nH]c2c1 + [H] | 112.4 |
| C-H | CC(=O)c1c[c]c2c([N+](=O)[O-])c[nH]c2c1 + [H] | 115.3 |
| C-H | CC(=O)c1ccc2c([N+](=O)[O-])[c][nH]c2c1 + [H] | 122.0 |
| N-H | CC(=O)c1ccc2c(c1)[N]C=C2[N+](=O)[O-] + [H] | 96.7 |
| C-H | CC(=O)c1[c]c2[nH]cc([N+](=O)[O-])c2cc1 + [H] | 114.0 |
| C-N | CC(=O)c1ccc2[c]c[nH]c2c1 + O=[N+][O-] | 80.6 |

CC(=O)c1ccc2cc[nH]c2c1:

| bond | radicals formed | bond dissociation enthalpy (kcal/mol) |
| --- | --- | --- |
| C-C | [CH3] + O=[C]c1ccc2cc[nH]c2c1 | 84.5 |
| C-C | C[C]=O + [c]1ccc2cc[nH]c2c1 | 99.5 |
| C-H | [CH2]C(=O)c1ccc2cc[nH]c2c1 + [H] | 96.7 |
| C-H | CC(=O)c1[c]cc2cc[nH]c2c1 + [H] | 112.2 |
| C-H | CC(=O)c1c[c]c2cc[nH]c2c1 + [H] | 113.2 |
| C-H | CC(=O)c1ccc2[c]c[nH]c2c1 + [H] | 120.1 |
| C-H | CC(=O)c1ccc2c[c][nH]c2c1 + [H] | 119.1 |
| N-H | CC(=O)c1ccc2c(c1)[N]C=C2 + [H] | 93.7 |
| C-H | CC(=O)c1[c]c2[nH]ccc2cc1 + [H] | 113.1 |

CC(C)(C)c1c[nH]c2cc(Br)ccc12:

| bond | radicals formed | bond dissociation enthalpy (kcal/mol) |

**Exercise**
Repeat everything further up word for word.

**Solution**
Calculated positions (Å) and forces (kJ/mol/Å, ±0.9), one bond to hydrogen stretched or pressed. Atoms in the order of the SMILES, hydrogens last

molecule	bond	relaxed length (Å)	length (Å)	force on H, away from its neighbour (kJ/mol/Å)	energy above the relaxed shape (kJ/mol)
COc1ccc(C(=O)C(=O)NC(C)=O)cc1	C1–H18	1.085	1.193	-264.2	15.9

COc1ccc(C(=O)C(=O)NC(C)=O)cc1:

Positions:
C1 -4.846 -0.923 1.386
O2 -4.456 0.106 0.490
C3 -3.139 0.223 0.218
C4 -2.149 -0.594 0.756
C5 -0.818 -0.383 0.411
C6 -0.462 0.639 -0.470
C7 0.913 0.927 -0.911
O8 1.158 1.782 -1.744
C9 2.128 0.157 -0.328
O10 2.054 -0.646 0.577
N11 3.276 0.527 -0.972
C12 4.593 0.090 -0.771
C13 4.840 -0.960 0.266
O14 5.463 0.581 -1.450
C15 -1.477 1.452 -1.006
C16 -2.795 1.252 -0.668
H17 -4.386 -0.785 2.364
H18 -6.032 -0.835 1.485
H19 -4.583 -1.905 0.992
H20 -2.393 -1.392 1.438
H21 -0.055 -1.015 0.835
H22 3.159 1.239 -1.682
H23 5.901 -1.188 0.258
H24 4.251 -1.850 0.056
H25 4.528 -0.607 1.246
H26 -1.201 2.241 -1.690
H27 -3.582 1.872 -1.072

Forces:
C1 -236.1 22.8 14.5
O2 -9.4 -4.9 5.0
C3 -1.0 1.1 0.2
C4 1.4 -0.5 -0.3
C5 2.0 -2.5 1.6
C6 1.7 1.4 -2.1
C7 -0.2 0.8 0.3
O8 -0.7 -0.9 0.7
C9 2.6 -4.1 2.7
O10 -0.8 2.8 -2.8
N11 -4.5 1.5 0.1
C12 -2.5 -2.0 2.5
C13 2.4 -1.1 1.1
O14 4.3 2.2 -3.2
C15 -0.4 0.3 0.4
C16 -0.3 -0.5 0.2
H17 -8.5 2.3 1.7
H18 262.5 -20.6 -21.6
H19 -9.2 1.4 -0.5
H20 -0.3 -0.8 0.6
H21 -1.0 1.0 -0.6
H22 0.4 -0.2 -0.2
H23 -2.2 0.5 0.3
H24 0.1 0.0 0.3
H25 0.0 -0.2 -0.8
H26 -0.2 0.1 -0.4
H27 -0.2 0.0 0.3


Bond strengths, computed (gas phase, 298.15 K, ±0.6 kcal/mol)

CC(=O)c1ccc2c(S)c[nH]c2c1:

| bond | radicals formed | bond dissociation enthalpy (kcal/mol) |
| --- | --- | --- |
| C-C | [CH3] + O=[C]c1ccc2c(S)c[nH]c2c1 | 84.9 |
| C-C | C[C]=O + Sc1c[nH]c2c[c]ccc12 | 99.3 |
| C-S | CC(=O)c1ccc2[c]c[nH]c2c1 + [SH] | 95.4 |
| C-H | [CH2]C(=O)c1ccc2c(S)c[nH]c2c1 + [H] | 96.7 |
| C-H | CC(=O)c1[c]cc2c(S)c[nH]c2c1 + [H] | 112.2 |
| C-H | CC(=O)c1c[c]c2c(S)c[nH]c2c1 + [H] | 114.2 |
| S-H | CC(=O)c1ccc2c([S])c[nH]c2c1 + [H] | 75.1 |
| C-H | CC(=O)c1ccc2c(S)[c][nH]c2c1 + [H] | 119.9 |
| N-H | CC(=O)c1ccc2c(c1)[N]C=C2S + [H] | 87.7 |
| C-H | CC(=O)c1[c]c2[nH]cc(S)c2cc1 + [H] | 113.2 |

CC(=O)c1ccc2c([N+](=O)[O-])c[nH]c2c1:

| bond | radicals formed | bond dissociation enthalpy (kcal/mol) |
| --- | --- | --- |
| C-C | [CH3] + O=[C]c1ccc2c([N+](=O)[O-])c[nH]c2c1 | 85.5 |
| C-C | C[C]=O + O=[N+]([O-])c1c[nH]c2c[c]ccc12 | 99.0 |
| C-H | [CH2]C(=O)c1ccc2c([N+](=O)[O-])c[nH]c2c1 + [H] | 96.7 |
| C-H | CC(=O)c1[c]cc2c([N+](=O)[O-])c[nH]c2c1 + [H] | 112.4 |
| C-H | CC(=O)c1c[c]c2c([N+](=O)[O-])c[nH]c2c1 + [H] | 115.3 |
| C-H | CC(=O)c1ccc2c([N+](=O)[O-])[c][nH]c2c1 + [H] | 122.0 |
| N-H | CC(=O)c1ccc2c(c1)[N]C=C2[N+](=O)[O-] + [H] | 96.7 |
| C-H | CC(=O)c1[c]c2[nH]cc([N+](=O)[O-])c2cc1 + [H] | 114.0 |
| C-N | CC(=O)c1ccc2[c]c[nH]c2c1 + O=[N+][O-] | 80.6 |

CC(=O)c1ccc2cc[nH]c2c1:

| bond | radicals formed | bond dissociation enthalpy (kcal/mol) |
| --- | --- | --- |
| C-C | [CH3] + O=[C]c1ccc2cc[nH]c2c1 | 84.5 |
| C-C | C[C]=O + [c]1ccc2cc[nH]c2c1 | 99.5 |
| C-H | [CH2]C(=O)c1ccc2cc[nH]c2c1 + [H] | 96.7 |
| C-H | CC(=O)c1[c]cc2cc[nH]c2c1 + [H] | 112.2 |
| C-H | CC(=O)c1c[c]c2cc[nH]c2c1 + [H] | 113.2 |
| C-H | CC(=O)c1ccc2[c]c[nH]c2c1 + [H] | 120.1 |
| C-H | CC(=O)c1ccc2c[c][nH]c2c1 + [H] | 119.1 |
| N-H | CC(=O)c1ccc2c(c1)[N]C=C2 + [H] | 93.7 |
| C-H | CC(=O)c1[c]c2[nH]ccc2cc1 + [H] | 113.1 |

CC(C)(C)c1c[nH]c2cc(Br)ccc12:

| bond | radicals formed | bond dissociation enthalpy (kcal/mol) |

818 resultados para Dermatitis ocupacional
A formação em serviço realizada pelo programa de Residência Multiprofissional em Saúde (RMS) é uma estratégia educativa que visa a mudança do perfil dos profissionais da saúde para atuação no Sistema Único de Saúde (SUS). Dentre as profissões que compõem as residências, a terapia ocupacional foi eleita como foco deste estudo com o objetivo de conhecer e refletir sobre os desafios e tendências do processo de educação profissional e interprofissional na perspectiva de tutores, preceptores e residentes terapeutas ocupacionais. A metodologia eleita foi a abordagem qualitativa com realização de entrevistas e análise de conteúdo para a elaboração dos resultados e discussão. Foram realizadas 17 entrevistas em três programas de RMS de diferentes municípios do estado de São Paulo com cenários educativos realizados na atenção hospitalar e na atenção básica. Duas categorias empíricas foram identificadas nos resultados: (i) \"Residência multiprofissional de saúde como dispositivo de mudança\" dividida em duas subcategorias: \"Trabalho em equipe\" e \"Trabalho na perspectiva do SUS\" e (ii) \"Singularidades na formação do terapeuta ocupacional em RMS\" agrupada nas subcategorias: \"Particularidades da inserção profissional do terapeuta ocupacional nos cenários educativos\", \"Produção de identidades e a fragmentação da atuação do terapeuta ocupacional nas RMS\" e \"Terapia ocupacional e as práticas colaborativas e interprofissionais no SUS\". A pesquisa permitiu conhecer o potencial de mudanças dos programas de RMS em relação à formação dos residentes e à disseminação de práticas em saúde, colaborativas em equipe e sob a perspectiva do SUS. Os resultados apontaram a singularidade do processo formativo de terapeutas ocupacionais nas RMS que sofrem impactos pela insuficiente contratação de profissionais nos serviços, pelo desconhecimento do papel profissional do terapeuta ocupacional e pela fragmentação da atuação profissional nos cenários de prática; experiências que geram insegurança de residentes e profissionais quanto aos limites da atuação profissional e interprofissional no trabalho em equipe. O foco da terapia ocupacional nas atividades e cotidianos das pessoas no processo do cuidado em saúde e a mediação do cuidado de pessoas com deficiência e transtornos mentais foram identificados como contribuições da terapia ocupacional para as práticas colaborativas e interprofissionais no SUS. Conclui-se que o potencial de mudanças dos programas para a atuação dos residentes como futuros profissionais está diretamente relacionado com as estratégias pedagógicas desenvolvidas nos cenários educativos. A formação de terapeutas ocupacionais nas RMS depende das características dos cenários educativos, no que se refere a sua organização e interação interprofissional pré-existente, à suficiência do número de preceptores, à consolidação de fluxos assistenciais e ao (re)conhecimento da Terapia Ocupacional pelos demais profissionais dos serviços. Por fim, os participantes afirmaram a importância da RMS para a aprendizagem de saberes e práticas - próprios da profissão, comuns aos profissionais de saúde e construídos em equipe de forma colaborativa - com o propósito da qualificação do cuidado em saúde
Objetivo: Identificar competencias y contenidos básicos de salud pública para los programas de grado en fisioterapia, terapia ocupacional, ciencias ambientales, odontología y veterinaria, desde la perspectiva del profesorado de diversas universidades españolas. Método: En el contexto del II taller sobre contenidos de salud pública en los programas de grado (Mahón, 19-20 de septiembre de 2012), se organizaron cinco grupos de trabajo formados por 20 profesores/as de distintas universidades españolas, seleccionados de las guías docentes de salud pública y epidemiología publicadas en la página web de la Conferencia de Rectores de Universidades Españolas. Cada grupo trabajó sobre un grado y los resultados se discutieron en sesiones plenarias. Resultados: Para todas las titulaciones se identificaron actividades y competencias para las tres funciones esenciales de la salud pública. La mayoría de las competencias profesionales identificadas en cada uno de los grados correspondieron a la función «Valorar las necesidades de salud de la población». Los grupos de trabajo propusieron contenidos de epidemiología, introducción y conceptos de salud pública, intervención en salud pública, gestión sanitaria y políticas en salud. Las principales coincidencias en los contenidos de las titulaciones se dieron en los tres primeros. Conclusiones: Se han identificado competencias y contenidos de salud pública comunes a los distintos grados estudiados que pueden servir de punto de partida para iniciar una revisión más detallada de los programas de salud pública en los diferentes grados, y alcanzar un consenso sobre los contenidos comunes que debería incluir cada uno de ellos
Trabalho Final do Curso de Mestrado Integrado em Medicina, Faculdade de Medicina, Universidade de Lisboa, 2014
In this consensus document we summarize the current knowledge on major asthma, rhinitis, and atopic dermatitis endotypes under the auspices of the PRACTALL collaboration platform. PRACTALL is an initiative of the European Academy of Allergy and Clinical Immunology and the American Academy of Allergy, Asthma & Immunology aiming to harmonize the European and American approaches to best allergy practice and science. Precision medicine is of broad relevance for the management of asthma, rhinitis, and atopic dermatitis in the context of a better selection of treatment responders, risk prediction, and design of disease-modifying strategies. Progress has been made in profiling the type 2 immune response-driven asthma. The endotype driven approach for non-type 2 immune response asthma, rhinitis, and atopic dermatitis is lagging behind. Validation and qualification of biomarkers are needed to facilitate their translation into pathway-specific diagnostic tests. Wide consensus between academia, governmental regulators, and industry for further development and application of precision medicine in management of allergic diseases is of utmost importance. Improved knowledge of disease pathogenesis together with defining validated and qualified biomarkers are key approaches to precision medicine.
BACKGROUND: Porcine ulcerative dermatitis syndrome (PUDS) is a rare disease of breeding sows with an unknown pathogenesis. OBJECTIVE: To describe the evolution of clinical and histopathological lesions over the course of the disease and to elucidate the pathogenesis. ANIMAL: A 24-month-old, pluriparous, large white sow presented during gestation with ulcerations around the teats compatible with PUDS. METHODS AND RESULTS: Clinical and histopathological lesions were monitored over the course of the disease (i.e. during and after the subsequent pregnancy). A clear gestation-dependent flare of the lesions was observed with partial resolution occurring postpartum. The histological pattern presented as a lymphocytic interface dermatitis. CONCLUSIONS AND CLINICAL IMPORTANCE: The findings in this case report link gestation with the development of clinical signs and histological changes. Multiparity appears to enhance severity and may finally result in a self-perpetuating disease. Therefore, it seems advisable to cull breeding sows after they have developed PUDS.
BACKGROUND Canine atopic dermatitis (CAD) is a chronic inflammatory skin disease triggered by allergic reactions involving IgE antibodies directed towards environmental allergens. We previously identified a ~1.5 Mb locus on canine chromosome 27 associated with CAD in German shepherd dogs (GSDs). Fine-mapping indicated association closest to the PKP2 gene encoding plakophilin 2. RESULTS Additional genotyping and association analyses in GSDs combined with control dogs from five breeds with low-risk for CAD revealed the top SNP 27:19,086,778 (p = 1.4 × 10(-7)) and a rare ~48 kb risk haplotype overlapping the PKP2 gene and shared only with other high-risk CAD breeds. We selected altogether nine SNPs (four top-associated in GSDs and five within the ~48 kb risk haplotype) that spanned ~280 kb forming one risk haplotype carried by 35 % of the GSD cases and 10 % of the GSD controls (OR = 5.1, p = 5.9 × 10(-5)), and another haplotype present in 85 % of the GSD cases and 98 % of the GSD controls and conferring a protective effect against CAD in GSDs (OR = 0.14, p = 0.0032). Eight of these SNPs were analyzed for transcriptional regulation using reporter assays where all tested regions exerted regulatory effects on transcription in epithelial and/or immune cell lines, and seven SNPs showed allelic differences. The DNA fragment with the top-associated SNP 27:19,086,778 displayed the highest activity in keratinocytes with 11-fold induction of transcription by the risk allele versus 8-fold by the control allele (pdifference = 0.003), and also mapped close (~3 kb) to an ENCODE skin-specific enhancer region. CONCLUSIONS Our experiments indicate that multiple CAD-associated genetic variants located in cell type-specific enhancers are involved in gene regulation in different cells and tissues. No single causative variant alone, but rather multiple variants combined in a risk haplotype likely contribute to an altered expression of the PKP2 gene, and possibly nearby genes, in immune and epithelial cells, and predispose GSDs to CAD.
La terciarización, o transición hacia economías de servicios con un creciente protagonismo de las ocupaciones no manuales, ha sido destacada como un fenómeno central de las sociedades contemporáneas. Frente al supuesto hundimiento numérico y político de los sectores obreros tradicionales, la clase media ha aparecido como la clase social protagónica de las últimas décadas. Vinculada a esta comprensión de la evolución de la sociedad, se ha manifestado un creciente interés por formas de diferenciación social distintas a la ocupacional de las sociedades industriales, entre ellas la cultural. En este trabajo se reconstruye brevemente este debate, y se muestra que si bien pudiera existir un crecimiento de ocupaciones no manuales, y con ello podría pensarse que habría un progresivo avance hacia una sociedad de clase media, hay importantes hallazgos que dificultan simplemente aceptar la afirmación de que Chile se ha convertido en tal tipo de sociedad mesocrática.
Objective To determine whether Treponema-associated papillomatous digital dermatitis (PDD) occurs in Australian dairy cattle. Design Mail-out questionnaire and histological and bacteriological examination of biopsy tissue from suspect PDD lesions. Procedure The questionnaire was mailed to 375 veterinarians to evaluate their knowledge of PDD, determine if they had observed the disease in Australian dairy cattle, and to request biopsy material from suspicious cases. Biopsies were examined for histological and bacteriological evidence of PDD, including for the presence of spirochaetes. Results Eighty-eight replies to the questionnaire were received (23.5%). Of 52 respondents who were aware of PDD as a possible cause of lameness, 26 reported observing the condition in Australian cattle. Of 32 respondents who were unaware of the condition, 6 reported observing lesions that might have been PDD. The majority of reports of PDD-like lesions came from the southern Australian states, the condition occurring during periods of high rainfall and proving responsive to topical or parenteral application of antimicrobials. Biopsies from five erosive lesions showed histological similarity to PDD whereas biopsies from five proliferative lesions were consistent with chronic inflammation, fibroma or cutaneous papilloma. The presence of spirochaetes was not demonstrated in any of the lesions by histological or bacteriological methods. Conclusion Anecdotal reports and analysis of biopsy material confirm that a condition similar to PDD does occur sporadically in dairy cattle in southern Australia. However, this condition has so far not been shown to be associated with the presence of spirochaetes in the lesions.
Objectives: To identify and demonstrate necrotizing dermatitis in infancy; an uncommon, puzzling syndrome, in which anecdotal reporting and personal experience indicates that one third of cases may require skin grafting. Much informed discussion about the pathogenesis of this distressing syndrome centres on the role of spider envenomation; and in particular on the speculative role of the Australian White-tailed spider, Lampona cylindrata. Methods: We present here six cases of necrotizing dermatitis treated surgically at the Royal Children's Hospital and Mater Children's Hospital in Brisbane over the period from 1991 to 1999. Clinical history, surgical details and pathological investigations were reviewed in each case. Microbiological investigation of necrotic ulcers included standard aerobic and anaerobic culture. Result: Nocardia and Staphylococcus were cultured in two cases, but no positive bites were witnessed and no spiders were identified by either the children or their parents. All cases were treated with silver sulphadiazine creme. Two of the infants required general anaesthesia, excision debridement and split skin grafting. The White-tailed spider, Lampona cylindrata, does not occur in Queensland, but Lampona murina does; neither species has necrotizing components in its venom. Circumstantial evidence is consistent with this syndrome being due to invertebrate envenomation, possibly following arachnid bites. Conclusion: In our experience there is insufficient evidence to impute a specific genus as the cause, at this stage of scientific knowledge. If the offending creature is a spider, we calculate that the syndrome of necrotizing dermatitis occurs in less than 1 in 5000 spider bites.